
In case you needed your weekend ruined, Disney has just announced the next decade of Marvel programming at Comic Con 2019.

I guess the bit is how much you hate these movies that are usually a really fun way to spend an afternoon? And like, that’s fine, but I absolutely cannot fathom why you’d write this article in this tone. Is the idea that we’re also supposed to be on board with you going through a list of announcements with a growing

Of course! I meant ideally. Not the way the world is now.

The biggest question is how did she get the job in the first place.

Pasted in at this point: simulation data
# Bond dissociation enthalpies (computed, gas phase, 298.15 K, machine-learned potential, ±0.5 kcal/mol)

## C=Cc1ccc(Cl)s1

bond	radicals formed	bond dissociation enthalpy (kcal/mol)
C-C	vinyl radical, [CH]=C + Clc1cc[c]s1	122.1
C-H	C=Cc1c[c]c(Cl)s1 + hydrogen atom, [H]	117.2
C-H	C=Cc1[c]cc(Cl)s1 + hydrogen atom, [H]	115.6
C-H	[CH]=Cc1ccc(Cl)s1 + hydrogen atom, [H]	111.7
C-H	C=[C]c1ccc(Cl)s1 + hydrogen atom, [H]	101.7
C-Cl	C=Cc1cc[c]s1 + chlorine atom, [Cl]	97.9

## O=C1CC([N+](=O)[O-])CCN1S

bond	radicals formed	bond dissociation enthalpy (kcal/mol)
C-H	O=C1CC([N+](=O)[O-])[CH]CN1S + hydrogen atom, [H]	100.2
C-H	O=C1[CH]C([N+](=O)[O-])CCN1S + hydrogen atom, [H]	94.9
C-H	O=C1C[C]([N+](=O)[O-])CCN1S + hydrogen atom, [H]	93.7
C-H	O=C1CC([N+](=O)[O-])C[CH]N1S + hydrogen atom, [H]	91.7
S-H	O=C1CC([N+](=O)[O-])CCN1[S] + hydrogen atom, [H]	75.5
N-S	O=C1CC([N+](=O)[O-])CC[N]1 + sulfanyl radical, [SH]	69.1
C-N	O=C1C[CH]CCN1S + O=[N+][O-]	59.9

## C#CCP(COCS)c1nn[nH]n1

bond	radicals formed	bond dissociation enthalpy (kcal/mol)
C-H	[C]#CCP(COCS)c1nn[nH]n1 + hydrogen atom, [H]	132.9
C-C	[C]#C + [CH2]P(COCS)c1nn[nH]n1	122.7
N-H	C#CCP(COCS)C1=N[N]N=N1 + hydrogen atom, [H]	105.4
C-P	C#CC[P]COCS + [c]1nn[nH]n1	96.6
C-H	C#CCP(CO[CH]S)c1nn[nH]n1 + hydrogen atom, [H]	94.4
C-H	C#CCP([CH]OCS)c1nn[nH]n1 + hydrogen atom, [H]	93.3
C-H	C#C[CH]P(COCS)c1nn[nH]n1 + hydrogen atom, [H]	88.5
S-H	C#CCP(COC[S])c1nn[nH]n1 + hydrogen atom, [H]	87.5
C-O	C#CCP([CH2])c1nn[nH]n1 + [O]CS	80.9
C-O	C#CCP(C[O])c1nn[nH]n1 + [CH2]S	75.3
C-S	C#CCP(CO[CH2])c1nn[nH]n1 + sulfanyl radical, [SH]	73.3
C-P	C#CC[P]c1nn[nH]n1 + [CH2]OCS	68.4
C-P	C#C[CH2] + SCOC[P]c1nn[nH]n1	62.4

## CC#CC1=CC1

bond	radicals formed	bond dissociation enthalpy (kcal/mol)
C-C	[C]#CC + [C]1=CC1	137.5
C-C	methyl radical, [CH3] + [C]#CC1=CC1	123.5
C-H	CC#CC1=[C]C1 + hydrogen atom, [H]	107.8
C-H	CC#CC1=C[CH]1 + hydrogen atom, [H]	99.3
C-H	[CH2]C#CC1=CC1 + hydrogen atom, [H]	87.2

I mean, I could understand the reticence towards trans-inclusive language from a purely pragmatic “numbers” perspective, as anyone who would consider it a positive change was already voting in favor of reproductive rights.

8 months is a LONG time in this political climate. It isn’t like PP kept its agenda under wraps and she was surprised by the need to fight for abortion after she was hired. The 182 page manual that told staff how do deal with Dr. Wen probably didn’t help. Rolling Stone has an account of how things went down

Because she naively thinks that public opinion polls matter to extremists. You think Alabama gave a shit about what a majority of Americans wanted when they enacted that law? Fuck no. They even said they didn't!

Wen is doing what Joe Biden thought he was doing: looking for compromise on a binary issue, which is impossible.

My confusion with Wen’s statement is that while I think I get her main point, that she would like to see Planned Parenthood focus on the healthcare aspects, I legitimately don’t get what she sees that middle ground to be as this is a binary situation. Either Planned Parenthood considers abortion a part of that

Alternative timeline. The books are amazing. 

Yeah-- think Victorian England, but like, with zeppelins and hot air balloons (so steampunk, basically).

The movie did get the casting absolutely spot-on. I think Pullman even said before the movie was made that Kidman and Elliot would be his first choice for their respective characters.

Part of me hopes it’s McKellan again.  

I mean, Nicole Kidman is made of ice. She is such a spot-on Mrs. Coulter. Ruth Wilson is an amazing actress, but Nicole Kidman has been married to Tom Cruise! You don’t walk away from that without leaving a piece of your soul behind, which she wields to tremendous effect. 

I don’t think any remake could match the casting of the the first movie. Hell, even if they made an animated version, you couldn’t do better than the voices of Daniel Craig and Sam Elliot.

I enjoyed it as well, but they had to trim so much to fit it into feature length.

The text is interrupted here by a data listing:
~~~
## Computed electron affinities of radicals (gas phase, 298.15 K, ±0.6 kcal/mol)

radical,anion,electron affinity (kcal/mol)
CC#CCC(=O)[C](O)c1ccccc1,CC#CCC(=O)[C-](O)c1ccccc1,42.3
CC#C[CH]C(=O)C(O)c1ccccc1,CC#C[CH-]C(=O)C(O)c1ccccc1,56.1
CC#CCC(=O)C([O])c1ccccc1,CC#CCC(=O)C([O-])c1ccccc1,64.3
~~~
Back to the text.

The casting and SFX (minus the polar bears and related landscapes) for that movie was so pitch perfect. It was hampered by watering down the message and it being a movie. The journey from place to place cries out for a series adaptation, and it truly looks like they might be doing it justice this time.

=====
# Electron affinities of radicals (calculated, isolated molecules, 298.15 K, ±2 kJ/mol)

{"radical": "[CH2]C(=O)NCC(=O)OC(=O)CC(N)=O", "anion": "[CH2-]C(=O)NCC(=O)OC(=O)CC(N)=O", "electron_affinity_kj_per_mol": 267.3}
{"radical": "CC(=O)[N]CC(=O)OC(=O)CC(N)=O", "anion": "CC(=O)[N-]CC(=O)OC(=O)CC(N)=O", "electron_affinity_kj_per_mol": 386.2}
{"radical": "CC(=O)N[CH]C(=O)OC(=O)CC(N)=O", "anion": "CC(=O)N[CH-]C(=O)OC(=O)CC(N)=O", "electron_affinity_kj_per_mol": 250.8}
{"radical": "CC(=O)NCC(=O)OC(=O)[CH]C(N)=O", "anion": "CC(=O)NCC(=O)OC(=O)[CH-]C(N)=O", "electron_affinity_kj_per_mol": 363.1}
{"radical": "CC(=O)NCC(=O)OC(=O)CC([NH])=O", "anion": "CC(=O)NCC(=O)OC(=O)CC([NH-])=O", "electron_affinity_kj_per_mol": 394.6}

-----

**Proton affinities, computed (isolated molecules, 298.15 K, ±0.02 eV)**

C#CCNc1cccc(C(C)(C)C)c1:

ion formed	atom	proton affinity (eV)
C#CC[NH2+]c1cccc(C(C)(C)C)c1	N	9.539

C#CCNc1cccc(C(C)=O)c1:

ion formed	atom	proton affinity (eV)
C#CC[NH2+]c1cccc(C(C)=O)c1	N	9.340
C#CCNc1cccc(C(C)=[OH+])c1	O	9.118
=====
Back to the text.

Also, Ian McKellan as Iorek was pretty great.

This looks good and I’m excited to watch it, but I think I’m one of the few people who genuinely loves the 2007 film. Lin-Manuel and Ruth Wilson are great, but Sam Elliot and Nicole Kidman were just perfect as Scoresby and Mrs. Coulter.